# Data
=====
Reaction energies (calculated, gas phase, 298.15 K, ±0.03 eV)

reaction                                                            type                                                 heat of reaction (eV)
CSCCCCNC(C)=O + ClCl -> CC(=O)NCCCCSCCl + Cl                        chlorination of a saturated carbon                   -1.226
CSCCCCNC(C)=O + ClCl -> CSCCCCNC(=O)CCl + Cl                        chlorination of a saturated carbon                   -1.184
CSCCCCNC(C)=O + C -> CCCSC + CCNC(C)=O                              exchange of groups with methane                      0.156
CSCCCCNC(C)=O + OO -> CC(=O)NCCCCS(C)=O + O                         oxidation of the sulfur atom with hydrogen peroxide  -2.378
CSCCCCOC(C)=O + OO -> CC(=O)OCCCCS(C)=O + O                         oxidation of the sulfur atom with hydrogen peroxide  -2.274
CSCCCCOC(C)=O + C -> CCCCSC + COC(C)=O                              exchange of groups with methane                      0.239
CSCCCCOC(C)=O + O -> CC(=O)O + CSCCCCO                              hydrolysis of the C(=O)-O bond                       0.197
CSCCCCOC(C)=O + C -> CCCCOC(C)=O + CSC                              exchange of groups with methane                      0.144
CSCCCCS + OO -> CS(=O)CCCCS + O                                     oxidation of the sulfur atom with hydrogen peroxide  -2.277
CSCCCCS + C -> CCCSC + CCS                                          exchange of groups with methane                      0.137
CSCCCCS + ClCl -> CSCCCC(S)Cl + Cl                                  chlorination of a saturated carbon                   -1.224
CSCCCCS + ClCl -> CSC(Cl)CCCS + Cl                                  chlorination of a saturated carbon                   -1.321
CSCCCCS(C)(=O)=O + ClCl -> CSCCC(Cl)CS(C)(=O)=O + Cl                chlorination of a saturated carbon                   -1.310
CSCCCCS(C)(=O)=O + ClCl -> CSCCCC(Cl)S(C)(=O)=O + Cl                chlorination of a saturated carbon                   -1.114
CSCCCCS(C)(=O)=O + C -> CCCSC + CCS(C)(=O)=O                        exchange of groups with methane                      0.163
CSCCCCS(C)(=O)=O + OO -> CS(=O)CCCCS(C)(=O)=O + O                   oxidation of the sulfur atom with hydrogen peroxide  -2.278
CSCCCCSC + ClCl -> CSCCCC(Cl)SC + Cl                                chlorination of a saturated carbon                   -1.275
CSCCCCSC + ClCl -> CSCCCCSCCl + Cl                                  chlorination of a saturated carbon                   -1.180
CSCCCCSC + C -> CCCCSC + CSC                                        exchange of groups with methane                      0.190
CSCCCCSC + C -> CCCSC + CCSC                                        exchange of groups with methane                      0.173
ClCCCCCc1ccccc1 + ClCl -> ClCCCC(Cl)Cc1ccccc1 + Cl                  chlorination of a saturated carbon                   -1.387
ClCCCCCc1ccccc1 + ClCl -> ClCCCCCc1ccccc1Cl + Cl                    chlorination of the aromatic ring                    -1.307
ClCCCCCc1ccccc1 + O[N+](=O)[O-] -> O=[N+]([O-])c1ccccc1CCCCCCl + O  nitration of the aromatic ring with nitric acid      -1.236
ClCCCCCc1ccccc1 -> C=CCCCc1ccccc1 + Cl                              loss of hydrogen chloride                            0.621
=====

# Task
Which lines above have "peroxide" in them? List them unchanged.

# Answer
CSCCCCNC(C)=O + OO -> CC(=O)NCCCCS(C)=O + O                         oxidation of the sulfur atom with hydrogen peroxide  -2.378
CSCCCCOC(C)=O + OO -> CC(=O)OCCCCS(C)=O + O                         oxidation of the sulfur atom with hydrogen peroxide  -2.274
CSCCCCS + OO -> CS(=O)CCCCS + O                                     oxidation of the sulfur atom with hydrogen peroxide  -2.277
CSCCCCS(C)(=O)=O + OO -> CS(=O)CCCCS(C)(=O)=O + O                   oxidation of the sulfur atom with hydrogen peroxide  -2.278

CV page

Erik Öckinger

Erik Öckinger
Associate professor and senior lecturer in conservation biology at Department of Ecology. External collaboration specialist in the field of Biodiversity. Interested in biodiversity, community ecology and spatial ecology.


I am interested in  processes that maintain biodiversity, at multiple spatial scales. My research spans from basic to applied aspects of ecology. I study the consequences of land use and climate change on populations and communities, and strategies to preserve, restore and monitor biodiversity in human-dominated landscapes. 

I have a special interest in biodiversity in grasslands, but my reserach includes both agricultural, forest and urban landscapes and habitats. In much of my research I focus on pollinating insects, and I have a special interest in butterflies.  I also do research on plant communities and plant-pollinator interactions, and conduct research syntheses including a wide range of organisms.

Research team and close collaborators

Dr. Elin Lundquist - postdoc

Svenja Horstmann - PhD

Dr. Malin Tälle - researcher

Dr. Juliana Dániel Ferreira - researcher at the Swedish Biodiversity Centre (CBM)


Opportunities for students and researchers

BSc and MSc students: I am happy to supervise BSc and MSc thesis projects related to my research interests. Please contact me to discuss potential topics.

PhD candidates: These positions are typically fully funded from the university, and are posted at the SLU website

Postdocs: I am willing to host new postdoctoral researchers who share my research interests and wish to apply for their own funding. Please contact me if you are interested in working on an application together.


I am leading the course Tillämpad Naturvårdsbiologi (Applied Conservation biology).

I also teach in several other courses in ecology, conservation biology and field botany, and supervise several BSc and MSc projects each year.


My current research interests include:

Conservation and restoration of biodiversity and ecosystem services in agricultural landscapes

I study how local management and restoration influence biodiversity and related ecosystem services in agricultural landscapes. In particular, I have long experience of studying biodiversity in species-rich semi-natural grasslands.

How novel habitats contribute to landscape-scale biodiversity

Novel habitats, such as road verges and power line corridors cover vast areas. Since these habitats often resemble traditionally managed grasslands, they might provide great opportunities for biodiversity conservation. I study how such habitats contribute to the biodiversity at the landscape scale, and how they can be managed to promote biodiversity and populations of pollinating insects.

Landscape strategies to promote biodiversity in the face of climate change 

Climate change is changing biodiversity and species distributions directly, but also indirectly through altered agricultural and forest land use in response to climate change. Strategies for biodiversity conservation must account for this. I use field experiments, repeated historical surveys and data from systematic biodiversity monitoring programmes to study how land use and climate change impact populations, communities and species distributions.

Environmental analysis

I was part of a team at SLU that developed a proposal for a national monitoring programme for pollinating insects in the agricultural landscape, and has been engaged as an expert in the developments of a European pollinator monitorisng scheme.


I hold an assigment as external collaboration specialist in the field of Biodiversity. This means that I am responsible for outreach and collaboration with different actors in society. 

Much of my research is directly relevant for authorities responsible for biodiversity conservation and for land owners and land managers. I frequently interact and cooperate with stakeholders such as public authorities, land owners and NGOs. 

I also conduct research in direct collaboration with stakeholders. For example, I do field experiments on biodiversity-friendly habitat management of power-line clearings in collaboration with Svenska Kraftnät and of road verges in collaboration with Swedish Transport Administration.


Previous members of the research team

Juliana Dániel Ferreira - PhD candidate 2017-2021

Marie Winsa - PhD candidate 2010-2016

Andy Ruck - postdoc 2021-2023

Jonas Josefsson - postdoc 2018-2021, now environmental consultant

Norbertas Noreika - postdoc 2018-2019, now at Estonian University of Life Sciences.

Giovanni Tamburini - postdoc 2017-2019, now researcher at University of Bari, Italy.

Yoan Fourcade - postdoc 2015-2019, now assistant professor at Paris-Est Créteil Val-de-Marne University, France.

Roser Rotchés‐Ribalta - visiting postdoc 2017.


Selected publications

For a complete list of publications, see my Google Scholar profile

Some representative publications:

Horstmann, S., Herbertsson, L., Klatt, B.K., Auffret, A.G., Öckinger, E. 2025. Flower-rich road verges increase abundance of flower visitors in the surrounding landscape. Basic and Applied Ecology, 82: 59-65.  

Dániel-Ferreira, J., Fourcade, Y., Bommarco, R., Wissman, J., Öckinger. E. 2023. Communities in infrastructure habitats are species-rich but only partly support species associated with semi-natural grasslands. Journal of Applied Ecology 60: 837-848. 

Josefsson, J., Widenfalk, L.A., Blicharska, M., Hedblom, M., Pärt, T., Ranius, T., Öckinger, E. 2021. Compensating for lost nature values through biodiversity offsetting – where is the evidence? Biological Conservation 257: 109117.

Fourcade, Y., WallisDeVries, M.F., Kuussaari, M., van Swaay, C.A.M., Heliölä, J., Öckinger, E. 2021. Habitat amount and distribution modify community dynamics under climate change. Ecology Letters 24: 950–957. 

Gardiner, M.G., Riley, C.B., Bommarco, R., Öckinger E. 2018. Rights-of-way – a poorly exploited conservation resource with potential. Frontiers in Ecology and the Environment 16: 149-158.

Öckinger, E., Winsa, M., Roberts, S.P.M., Bommarco, R. 2018. Mobility and resource use influence the occurrence of pollinating insects in restored semi-natural grassland fragments. Restoration Ecology 26: 873-881.

Fourcade, Y., Ranius, T., Öckinger, E. 2017. Temperature drives abundance fluctuations, but spatial dynamics is constrained by landscape configuration: implications for climate-driven range shift in a butterfly. Journal of Animal Ecology 86: 1339–1351.

Öckinger, E., Schweiger, O., Crist, T.O. Debinski, D.M., Krauss, J., Kuussaari, M., Petersen, J.D., Pöyry, J., Settele, J., Summerville, K.S. & Bommarco, R. 2010. Life-history traits predict species responses to habitat area and isolation – A cross-continental synthesis. Ecology Letters 13: 969-979.


Senior Lecturer at the Department of Ecology; S, Conservation Biology Unit
Telephone: +4618672303
Postal address:
Inst för Ekologi, Box 7044
750 07 UPPSALA
Visiting address: Ulls Väg 16, Uppsala